[Data]
**Calculated electron affinities of radicals (isolated molecules, 298.15 K, from a machine-learned potential, ±0.02 eV)**

radical,anion,electron affinity (eV)
COc1cc([NH])c(C(C)C)n1C#N,COc1cc([NH-])c(C(C)C)n1C#N,1.422
[O]C(=O)n1ccc(=O)cc1,O=C([O-])n1ccc(=O)cc1,4.842

[Task]
Count the lines above that hold "from".

[Answer]
1

Due to maintenance, Polaris will be unavailable on 26-th November 2024 from 08:00 to 12:00.
Liebe Rotaracter, Freunde und interessierte Gäste, we would like to invite you for a session of our regular informal Stamm at the well known Bar BarMünster. We will meet on Tuesday the 24th of January, 19:00 directly in the Bar for a series of fun laughter and drinks. Let's enjoy the talking ...
Liebe Rotaracter, Freunde und interessierte Gäste, we would like to invite you for a session of our regular informal Stamm at the well known Bar BarMünster. We will meet on Tuesday the 7th of February, 19:00 directly in the Bar for a series of fun laughter and drinks. Let's enjoy the talking ...
Dear Rotaractors, guests and friends, we are to invite you to an Adventure the the special kind. We will visit the Adventure Room Original. You and your group are locked into a room and have exactly 30 minutes to escape. We will play in the modus 6vs6. Find your route to escape by discover...
Dear members and guests, we are very happy to host the members of the Rotary Club of Zürich-Bellerive at Café Schober the upcoming Tuesday. The major idea of this meeting will be to strengthen the relationship between Rotaract and Rotary, learn from each other and, especially for the less expe...
Dear Rotaractors, guests and friends, we are really happy to be able to invite you to the third occasion of our series of Charter Planning Meetings. We are going to meet on Tuesday, February 28th, 2017 in the Züristube of Café Schober. You can be really excited about all the updates from the dif...
Liebe Rotaracter, Freunde und interessierte Gäste, we would like to invite you for a session of our regular informal Stamm at the well known Bar BarMünster. We will meet on Tuesday the 7th of March, 19:00 directly in the Bar for a series of fun laughter and drinks. Let's enjoy the talking abo...
Dear Rotaractors and friends We are happy to invite you to our yearly meeting with Rotary Zurich. This year Mr. Markus Neuhaus, Mr. Pius Baschera and Mr. Niklaus Peter have accepted our invitation. We will have a short panel discussion with a focus on personal development and corporate cu...
Liebe Rotaracter, Freunde und interessierte Gäste, we would like to invite you for a session of our regular informal Stamm at the well known Bar BarMünster. We will meet on Tuesday the 21st of March, 19:00 directly in the Bar for a series of fun laughter and drinks. Let's enjoy the talking ab...
Dear members, candidates and guests, farmy.ch is a young startup based in Zürich. We are happy to welcome Roman Hartmann, Co-Founder and CEO of farmy.ch who will explain the concept of an online grocery store serving high quality food from local producers. On March 28th at 19:00, we have an ...
Liebe Rotaracter, Freunde und interessierte Gäste, we would like to invite you for a session of our regular informal Stamm at the well known Bar BarMünster. We will meet on Tuesday the 4th of April, 19:00 directly in the Bar for a series of fun laughter and drinks. Let's enjoy the talking abo...
Dear Rotaracter, Guests, there are only eight weeks left until our big charter weekend! Together we have already achieved many great things to ensure an awesome party! Next Tuesday we want to take the opportunity to inform you about all progress that we have done so far, give you the possibility...
will follow
Dear members, candidates and guests, we are happy to be able to invite you to a unique event offered by our guest Gianluca. He will give us an introduction into the secrets of the game Bridge. Bridge is one of the few card games, being also played in professional tournamets like chess. Clever...
Liebe Rotaracter, Freunde und interessierte Gäste, we would like to invite you for a session of our regular informal Stamm at the well known Bar BarMünster. We will meet on Tuesday the 2nd of May, 19:00 directly in the Bar for a series of fun laughter and drinks. Let's enjoy the talking about...
Dear members, candidates and guests, we would like to invite you to the second half year's social project with the "Swiss Living and working center for people with mobility disabilities (IWAZ)". This social project has become a tradition over the last years. The residents are already eagerly aw...
Liebe RotaracterInnen, Wir freuen uns, euch am 20. Juni 2017 zur ordentlichen Generalversammlung einladen zu dürfen. Der offizielle Teil für alle aktiven Mitglieder und Seniors beginnt um 19.00 Uhr, anschließend werden wir ab 20.30 Uhr den Abend bei einem gemeinsamen Abendessen ausklingen lassen...
Liebe Mitglieder, Gäste und Interessenten, wir freuen uns sehr am kommenden Dienstag euch zum 1. Stamm nach der Sommerpause zu begrüssen, diesmal an einem anderen Ort: im Restaurant zum Grünen Glas. Ich hoffe ihr hattet alle einen wunderbaren Sommer und seid nun voller Elan für die kommenden M...
Der berühmte erste Eindruck, ist es wirklich so wichtig? Wie wirke ich mit meiner Kleidung auf andere? Ist Stil erlernbar? Was sind die gravierendsten Fehler? Wie beeinflusse ich meine Umgebung mit meinem Auftreten? Was hat Körpersprache und Stil gemeinsam? Diesen Fragen werden wi...
Schwarzenbach - eines der ältesten Geschäfte im Zürcher Niederdorf. Wir werden von Hr. Schwarzenbach persönlich einen Vortrag über die Geschichte des Kolonialwarengeschäftes hören mit anschliessender Kostprobe durch die Vielfalt seines Geschäfts. Lasst euch mitnehmen auf eine kulinarische...
Our regular guest Luigi Bruno will give us a presentation and insights into his FinTech StartUp. More information to follow soon.
Die angesehene Klimaforscherin Frau Prof. Dr. Schwikowski-Gigar wird uns von ihren vergangenen Expeditionen in den Anden erzählen. More details to follow.
Everyone who has been to an European Rotaract event knows Craig - he's a super active Rotaractor and during these events photographer catching the memories of everyone. He'll talk about his journey through Rotaract and all the experiences he made so far.
Bernhard Pribyl - a regular guest in our club and past ERIC board member, started a few years ago with some fellow Rotaract friends from London the social project "Rotaract United for Nepal". Since then this project gained a lot of supporters all over the world and won the award for Best European S...
We will get a guided tour through and behind the scenes of the Zurich Opera house. More details to follow.
Dear Rotaractors, friends and guests, As already anticipated, we would like to continue our informal meetings every Tuesday over the summer break and explore some new places. This time, we would like to meet at the Lady Hamilton's rooftop t...
Dear Rotaractors, friends and guests, We will use this nice sunny weather to go for a series of minigolf at Dolder Sports. We will meet at 17:55 at Römerhof to take the Dolderbahn at 18:01 to go up to Dolder Sports. Or elsewise, we will meet at the entrance of the minigolf course at 18:15h....
Dear Rotaractors, friends and guests, As the weather is promised to be nice again next Tuesday, we will meet again for another series of outdoor drinks. This time we will meet at Primitivo at Oberer Letten. We will meet on T...
Dear Rotaractors, friends and guests, As the weather should remain nice, we will go for another series of outdoor drinks. This time, we managed to book a table at the famous Rimini Bar! Please note, that we will only have the...
Dear Rotaractors, friends and guests, Next Tuesday will be another Tuesday of an informal outdoor fun event! This time we will go for a boat trip on the Zurich lake! We will do the "kleine Seerundfahrt" starting from Bürkliplatz at 19.10h. Everyone will be responsible for purchasing his / he...
Dear Rotaractors, friends and guests, This time, we would like to invite you to our Summer Informal Meeting at Frau Gerolds Garten. We will meet on Tuesday the 14th of August, 19:00 directly in the Bar (table reserved for Alexandra Heid...
Dear Rotaractors, friends and guests, This time, we would like to invite you to our Summer Informal Meeting at Frau Gerolds Garten. We will meet on Tuesday the 14th of August, 19:00 directly in the Bar (table reserved for Alexandra Heidemann) fo...
Dear Rotaractors, friends and guests, It’s bowling time! On Tuesday, 28th of August we meet on the terrace of Die Ziegelhütte (Hüttenkopfstrasse 70, 8051 Zürich). In case of moody weather we will go inside. The reservation is made on “Rotaract Club Zurich”. ...
Dear Rotaractors, friends and guests, As last Saturday's SUP had to be cancelled, we will give it another shot next Saturday (1st September). Please sign up in the Doodle if you can make it. It’s time for some action! RAC Zurich is going SUP! ...
Dear Rotaractors, friends and guests, We are very happy to invite you to our first official meeting of the new club year. We will meet on September 4th at 19h in our standard room at Restaurant Vis-à-vis. (Please note that from this new year onwards, we will try to be very disciplined in pun...
Dear Rotaractors, friends and guests, Saturday, 8th of September, and Sunday 9th of September, we will have a dear friend of ours visiting Zurich – Craig Leon Simons, past-president of Rotaract club of Hampstead, Hendon & Golders Green in London. Many of you know ...
Dear Rotaractors, friends and guests, As the summer is almost over and next week will perhaps be the last week with nice and warm weather, we have decided to do one last more informal meeting outside. We will meet at Lady Hamilton's Rooftop Terrace....
Dear Rotaracters & Guests, Turicum Gin – the Gin from Zürich started in 2013, when two friends visited English gin distilleries. Inspired by the craftsmanship, they decided to produce their own gin. With the help of their friends, it took the team no longer than two years to make their dream com...
Dear Rotaractors, friends and guests, we would like to invite you for a session of our regular informal Stamm at the well known BarMünster. We will meet on Tuesday the 25th of September, 19:00 directly in the Bar for a series of fun laughter and drinks. This informal meeting will have no a...
Dear Rotaractors, friends and guests, Zürich is home to one of the largest Google offices in the world where more than 2,000 employees work on products such as Google Maps, Youtube, and Gmail. And if you didn't have the chance to visit it yourself you for sure have already heard of the differen...
Dear club, With all our cool events happening outside of Vis-a-Vis, we have only little time to discuss very important club topics! There are some big news to share and plans to make. That’s why we decided to have an additional official meeting on October 9th at Vis-a-Vis! We hope as many a...
Liebe Rotaracter & Gäste, Am 16.10. besuchen wir das Babyfenster des Spitals Zollikerberg. Babyfenster gehen auf das 12. Jahrhundert zurück und bieten Müttern in Not die Möglichkeit ihr neugeborenes Kind anonym und sicher abzugeben. Dank solcher Babyfenster konnte die Zahl der getöteten oder...
Dear Rotaractors & Guests, Did you ever have the chance to make your own cheese? And have you ever visited the beautiful Einsiedeln Abbey? Well now you do and you get to do it in great company! :-) Rotaract Zürich is organizing a Saturday (20.10.) fun event in Einsiedeln with the following pr...
Dear Rotaractors, friends and guests, we would like to invite you for a session of our regular informal Stamm. As already indicated, we will try out some new places across the city. This time, we will go to Down Under and have some nice Aussie food and drinks! :) We will have a table for 10 ...
* This Email is in German as it relates to an activity held in German language* Liebe Rotaracter und Gäste, Wir freuen uns euch zu unserem nächsten Vortag einzuladen. Wi...
Dear Rotaractors, friends and guests, we would like to invite you for a session of our regular informal Stamm at the well known Bar BarMünster. We will meet on Tuesday the 6th of November, 19:00 directly in the Bar for a series of fun laughter and drinks. Let's enjoy the talking about plans f...
Dear Rotaractors, friends and guests, We are glad to invite you to our next speech at Vis-à-Vis: Who are we? What if Darwinism were to be disproved and human history was older and more complex than previously thought? What are the consequences, responsibilities and opportunities for the futu...
Dear Rotaractors, friends and guests, As already envisaged, we will kick-off with our new social project at the Animal Shelter! Now we have the green light and the concrete tasks ready for you. We will be at the Animal Shelter on November 17th from 9:00 am to 12:00 pm to assist them wit...
Dear Rotaractors, friends and guests, we would like to invite you for a session of our regular informal Stamm. ...